November 2, 2020

By Pierre Young – Web/Social Media editor
What follows is a table of results that someone left in the piece.
'''
Tautomeric equilibria, computed (gas phase, 298.15 K, machine-learned potential, ±0.02 eV)

tautomer A: tautomer B | ΔH (A to B) (eV) | ΔG (A to B) (eV)
C=C(O)OCCC(Cl)C(F)(F)F: CC(=O)OCCC(Cl)C(F)(F)F | -1.212 | -1.235
'''
Back to the piece.
College students and older adults have a phobia of technology. That’s when I come in as a Metropolitan State University student and AmeriCorps member in the Community Technology Empowerment Program working at my service site in the Metro/Dayton’s Bluff library and remote on Zoom. This is my second service term with AmeriCorps taking the place of Emily Myanna who was previously the CTEP member before.
I offer the same services such as tech help in open lab four times a week and facilitate workshops that help with basic Microsoft Office skills covering Word, Excel and PowerPoint. It is CTEP’s mission to spread the digital divide to help people to love the use of technology. I have a phobia of learning new things in CTEP. I attend training with other CTEPs from different service sites every first and third Friday of the month.There are instances where I don’t know what I’m doing and I feel like I’m shunned, but there are other CTEPs that have the resources to help the patrons we serve.
I joined CTEP right out of Saint Paul College earning my associate degree in Computer Graphics and Visualization. Most CTEPs have a background of education and pursue dreams of teaching people of color and minorities, along with teaching immigrants from different countries that need to be taught in this new age of technology. Other CTEPs speak different languages—particularly spanish—giving them an opportunity to teach their culture.
CTEP came at a time where I didn’t know what to do. I was working in food service for seven years until I realized I had to make better choices. I grew up helping my family by burning CDs, helping out with resumes and printing. Metro State was just around the corner for me. Before I graduated, I had to choose between a Ramsey County internship or CTEP.
Basically, my education was more important and it’s easy to go to class right after I’m done with my service site (which is mostly on St. Paul Campus in a different building).
I have a strong interest in video games. I was able to co-facilitate with one of the library staff Zorian Sayak at the library’s game night, which is run by the Metro library every third Tuesday of the month. Also, I created a gaming club for students to join as one of my service projects for CTEP. I worked with other CTEPs by organizing a video game conference for teens.
When I leave CTEP, I want to start a career that will help me lead in the path of gaming. I may not get there right away, but I do have a plan to smart off small using the skills I know can land me in my interest of graphic design. I was always into making flyers on Publisher when I was young and I would love to work for a company that has those opportunities.
I’m currently starting my own black business with my relatives creating t-shirts with logos. Whatever the future brings—at the end of my service, I’ll be ready to succeed.